Knee Replacement FAQs

+++
Polymorphs of Zr2Ir6B (computed, from a machine-learned potential, ±1.4 kcal/mol)

1) P4/mmm, 130.8 Å³ per formula unit, energy above the lowest 18.9 kcal/mol
   Zr: 12 Ir at 2.77–2.91 Å, 6 Zr at 3.78–4.16 Å
   B: 6 Ir at 2.03–2.07 Å
   Ir: 2 B at 2.03 Å, 8 Ir at 2.87–2.90 Å, 4 Zr at 2.91 Å
   Ir: 4 Zr at 2.77 Å, 8 Ir at 2.78–2.87 Å
   Ir: 1 B at 2.07 Å, 8 Ir at 2.78–2.90 Å, 4 Zr at 2.87 Å

2) Fm-3m, 129.7 Å³ per formula unit, energy above the lowest 0.0 kcal/mol
   Zr: 12 Ir at 2.84 Å, 6 Zr at 4.02 Å
   B: 6 Ir at 2.07 Å
   Ir: 1 B at 2.07 Å, 8 Ir at 2.75–2.93 Å, 4 Zr at 2.84 Å


Crystal structures (±5 kJ/mol per atom)

KTl
Space group Cmce (No. 64), 48 atoms in the conventional cell
Cell: a = 15.260 Å, b = 14.940 Å, c = 7.884 Å
K ×8 at 0.7500 0.7224 0.7500; neighbours 4 Tl at 3.58–3.68 Å, 10 K at 4.01–4.72 Å
K ×8 at 0.1793 0.5000 0.0000; neighbours 6 Tl at 3.57–3.88 Å, 8 K at 4.01–4.72 Å
K ×8 at 0.5000 0.1994 0.0707; neighbours 7 Tl at 3.56–4.05 Å, 8 K at 4.08–4.59 Å
Tl ×8 at 0.5000 0.5409 0.7805; neighbours 4 Tl at 3.03–3.05 Å, 5 K at 3.57–4.05 Å
Tl ×16 at 0.3855 0.6067 0.0688; neighbours 4 Tl at 3.03–3.49 Å, 6 K at 3.56–3.88 Å
Volume 74.9 Å³ per formula unit, formation energy -31 kJ/mol

---

KTl2
Space group Fd-3m (No. 227), 48 atoms in the conventional cell, origin choice 2
Cell: a = 11.980 Å
K ×16 at 0.5000 0.0000 0.0000; neighbours 6 Tl at 3.42 Å, 6 K at 4.24 Å
Tl ×32 at 0.7818 0.2818 0.2818; neighbours 3 Tl at 3.16 Å, 3 K at 3.42 Å
Volume 107.4 Å³ per formula unit, formation energy 25 kJ/mol

---

K3Tl
Space group I4/mmm (No. 139), 8 atoms in the conventional cell
Cell: a = 5.741 Å, c = 11.029 Å
K ×4 at 0.0000 0.5000 0.2500; neighbours 4 Tl at 3.98 Å, 8 K at 3.98–4.06 Å
K ×2 at 0.0000 0.0000 0.5000; neighbours 8 K at 3.98 Å, 4 Tl at 4.06 Å
Tl ×2 at 0.5000 0.5000 0.5000; neighbours 12 K at 3.98–4.06 Å
Volume 181.8 Å³ per formula unit, formation energy 7 kJ/mol

---

K49Tl108
Space group Pm-3 (No. 200), 157 atoms in the conventional cell
Cell: a = 16.946 Å
K ×12 at 0.5000 0.3791 0.1927; neighbours 12 Tl at 3.54–4.16 Å, 4 K at 3.74–4.10 Å
K ×12 at 0.7054 0.1377 0.0000; neighbours 10 Tl at 3.42–3.94 Å, 5 K at 3.76–4.67 Å
K ×8 at 0.3119 0.3119 0.3119; neighbours 4 K at 3.62–3.94 Å, 12 Tl at 3.64–3.86 Å
K ×8 at 0.1885 0.1885 0.8115; neighbours 4 K at 3.62–3.76 Å, 12 Tl at 3.66–3.97 Å
K ×3 at 0.0000 0.0000 0.5000; neighbours 14 Tl at 3.74–4.31 Å, 6 K at 4.19–4.60 Å
K ×6 at 0.5000 0.7284 0.0000; neighbours 10 Tl at 3.58–4.18 Å, 5 K at 3.74–4.60 Å
Tl ×24 at 0.6782 0.6646 0.9067; neighbours 6 Tl at 3.16–3.52 Å, 5 K at 3.54–3.73 Å
Tl ×12 at 0.0000 0.8446 0.3237; neighbours 6 Tl at 3.12–3.25 Å, 6 K at 3.55–3.98 Å
Tl ×24 at 0.8366 0.5921 0.1721; neighbours 6 Tl at 3.12–3.45 Å, 6 K at 3.42–4.31 Å
Tl ×12 at 0.6738 0.5000 0.8153; neighbours 7 Tl at 3.11–3.60 Å, 5 K at 3.59–4.00 Å
Tl ×6 at 0.5000 0.0000 0.5924; neighbours 8 Tl at 3.13–3.52 Å, 6 K at 4.16 Å
Tl ×6 at 0.7790 0.5000 0.0000; neighbours 9 Tl at 3.16–3.60 Å, 1 K at 3.74 Å
Tl ×12 at 0.8485 0.0000 0.0899; neighbours 6 Tl at 3.05–3.16 Å, 5 K at 3.48–3.69 Å
Tl ×12 at 0.4081 0.5000 0.6507; neighbours 6 Tl at 3.11–3.15 Å, 5 K at 3.64–3.70 Å
Volume 4866.1 Å³ per formula unit, formation energy -2271 kJ/mol

---

K8Tl11
Space group R-3c (No. 167), 114 atoms in the conventional cell
Cell: a = 9.804 Å, c = 50.081 Å
K ×36 at 0.0648 0.6945 0.0215; neighbours 7 Tl at 3.49–3.88 Å, 7 K at 3.99–4.81 Å
K ×12 at 0.0000 0.0000 0.0801; neighbours 9 Tl at 3.67–3.95 Å, 6 K at 4.29–4.46 Å
+++
Back to the piece.

If you’re considering having a knee replacement surgery in Orlando, you may have questions regarding the procedure and what you can expect once you’re back at home. Below are some of the most common questions we hear from patients undergoing partial and total knee replacements at our Central Florida practice and our answers to them.

<<<
Relaxed crystal structures (calculated, ±0.05 eV per atom)

CrN
Space group P-6m2 (No. 187), 2 atoms in the conventional cell
Cell: a = 2.689 Å, c = 2.591 Å
Cr ×1 at 0.3333 0.6667 0.5000; neighbours 6 N at 2.02 Å, 2 Cr at 2.59 Å
N ×1 at 0.0000 0.0000 0.0000; neighbours 6 Cr at 2.02 Å
Volume 16.2 Å³ per formula unit, formation energy -0.97 eV per formula unit

Li4Ni2Mn3Sb3O16
Space group P1 (No. 1), 28 atoms in the conventional cell
Cell: a = 5.947 Å, b = 6.041 Å, c = 9.554 Å, α = 88.71 °, β = 89.64 °, γ = 60.87 °
Li ×1 at 0.3370 0.3226 0.1288; neighbours 4 O at 1.94–2.14 Å
Li ×1 at 0.0241 0.9396 0.0123; neighbours 4 O at 1.72–2.16 Å
Li ×1 at 0.0036 0.9981 0.4924; neighbours 4 O at 1.76–1.92 Å
Li ×1 at 0.6746 0.6584 0.6003; neighbours 4 O at 1.92–2.09 Å
Mn ×1 at 0.1696 0.6610 0.7805; neighbours 6 O at 1.93–2.24 Å
Mn ×1 at 0.3351 0.8387 0.2833; neighbours 6 O at 1.91–2.18 Å
Mn ×1 at 0.8289 0.8368 0.2878; neighbours 6 O at 1.92–2.22 Å
Ni ×1 at 0.3227 0.3548 0.4915; neighbours 6 O at 1.99–2.35 Å
Ni ×1 at 0.6599 0.6791 0.0210; neighbours 6 O at 2.03–2.33 Å
Sb ×1 at 0.1694 0.1666 0.7880; neighbours 6 O at 1.96–2.00 Å
Sb ×1 at 0.6639 0.1667 0.7850; neighbours 6 O at 1.96–2.00 Å
Sb ×1 at 0.8260 0.3477 0.2833; neighbours 6 O at 1.96–2.01 Å
O ×1 at 0.1592 0.1660 0.3909; neighbours 1 Li at 1.92 Å, 1 Sb at 2.01 Å, 1 Mn at 2.03 Å, 1 Ni at 2.08 Å
O ×1 at 0.4822 0.0342 0.6662; neighbours 2 Sb at 2.00 Å, 1 Li at 2.09 Å, 1 Ni at 2.35 Å
O ×1 at 0.3525 0.2966 0.9056; neighbours 2 Sb at 1.99 Å, 1 Li at 2.14 Å, 1 Mn at 2.24 Å
O ×1 at 0.9870 0.0302 0.6755; neighbours 1 Li at 1.76 Å, 2 Sb at 1.98 Å, 1 Mn at 2.17 Å
O ×1 at 0.9617 0.0244 0.1850; neighbours 1 Li at 1.72 Å, 2 Mn at 1.92–2.15 Å, 1 Sb at 1.97 Å
O ×1 at 0.6727 0.1924 0.4070; neighbours 1 Li at 1.91 Å, 1 Sb at 1.97 Å, 1 Ni at 1.99 Å, 1 Mn at 2.22 Å
O ×1 at 0.0387 0.4793 0.6739; neighbours 1 Mn at 1.93 Å, 1 Sb at 1.96 Å, 1 Li at 2.01 Å, 1 Ni at 2.29 Å
O ×1 at 0.4828 0.4837 0.6750; neighbours 1 Mn at 1.93 Å, 1 Sb at 1.96 Å, 1 Li at 2.01 Å, 1 Ni at 2.32 Å
O ×1 at 0.8473 0.3006 0.9002; neighbours 2 Sb at 1.99 Å, 1 Li at 2.16 Å, 1 Ni at 2.33 Å
O ×1 at 0.1531 0.6987 0.3932; neighbours 1 Li at 1.86 Å, 2 Mn at 1.96 Å, 1 Ni at 2.02 Å
O ×1 at 0.5048 0.5317 0.1666; neighbours 1 Mn at 1.99 Å, 1 Li at 1.99 Å, 1 Sb at 2.01 Å, 1 Ni at 2.08 Å
O ×1 at 0.9669 0.5027 0.1516; neighbours 1 Li at 1.94 Å, 1 Sb at 1.96 Å, 1 Ni at 2.03 Å, 1 Mn at 2.22 Å
O ×1 at 0.6967 0.6558 0.3993; neighbours 1 Li at 1.92 Å, 2 Mn at 1.93–2.18 Å, 1 Sb at 1.99 Å
O ×1 at 0.3120 0.8392 0.8905; neighbours 1 Li at 1.91 Å, 1 Sb at 1.97 Å, 1 Mn at 1.98 Å, 1 Ni at 2.19 Å
O ×1 at 0.5217 0.9579 0.1709; neighbours 2 Mn at 1.91–1.95 Å, 1 Li at 1.96 Å, 1 Ni at 2.08 Å
O ×1 at 0.8452 0.8377 0.8869; neighbours 1 Li at 1.91 Å, 1 Sb at 1.97 Å, 1 Mn at 1.98 Å, 1 Ni at 2.17 Å
Volume 299.7 Å³ per formula unit, formation energy -51.50 eV per formula unit

TmSb2
Space group P2/m (No. 10), 3 atoms in the conventional cell
Cell: a = 3.350 Å, b = 4.238 Å, c = 6.166 Å, β = 90.22 °
Tm ×1 at 0.0000 0.0000 0.0000; neighbours 8 Sb at 3.15 Å, 4 Tm at 3.35–4.24 Å
Sb ×2 at 0.5013 0.5000 0.2629; neighbours 2 Sb at 2.92–3.24 Å, 4 Tm at 3.15 Å
Volume 87.5 Å³ per formula unit, formation energy -1.92 eV per formula unit


Relaxed crystal structures (calculated, ±1.2 kcal/mol per atom)

### Tm4Ni13C4
Space group Cmmm (No. 65), 42 atoms in the conventional cell
Cell: a = 11.659 Å, b = 11.918 Å, c = 3.819 Å
Tm ×4 at 0.5000 0.6869 0.5000
Tm ×4 at 0.6507 0.0000 0.5000
>>>
The article goes on here.

Everyone heals from their surgery at a different pace. In most cases, however, you will be restricted to using a walker or crutches for 1 month after your operation. You will then be allowed to advance to a cane outdoors and no support around the house for several weeks. You will gradually return to normal function without any assistive devices. You will use an assistive device until you can walk without a limp. This usually takes about 3 months, but may take longer. There may be continued improvement in strength and endurance for 6 to 12 months after surgery.
Approximately 10 to 14 days post-operatively. This may be done by a visiting nurse (if you are at home) or rehabilitation staff (if you are at a rehabilitation facility).
Approximately 1 week or until there is no drainage from the incision. This should be changed daily to a new dry, sterile gauze. If desired, you may continue to wear a bandage to protect the incision from irritation (clothing, compression stockings, etc.).
If your surgeon orders a knee immobilizer, it should be worn when sleeping and walking, until you are able to independently perform a straight leg raise. Most patients only use this for about 1 week post-operatively. However, if you wish to wear it for comfort, you may also use it a night for several weeks.
3 days after you operation, if no drainage is present at the incision. Initially, try to keep the incision dry with a plastic wrap. If it gets wet, pat it dry.
You should not submerge your knee under water before the staples are removed. Check with your surgeon before swimming in a pool or ocean.
You will likely require some form of pain medication for about 3 months. Initially you will be on a strong oral pain medication (such as a narcotic). Most people are able to wean off of their strong pain medication after 1 month and are able to switch to an over-the-counter pain medication (such as Tylenol or ibuprofen). If you are on Coumadin (warfarin) or Lovenox, avoid taking any NSAIDs (e.g. aspirin, ibuprofen, Advil, Motrin, Aleve, Naprosyn).
Yes! The physical therapist plays a very important role in your recovery. You will see a physical therapist soon after your operation and throughout your stay at the hospital. If you go home, you will likely have a therapist come to visit you (usually 2-3 times a week). Sometimes, you will be referred to an outpatient physical therapist. If you go to a rehabilitation hospital, you will receive therapy there. Your therapist will help you walk, regain motion, build strength and help you reach you post-operative goals. Your therapist will keep your surgeon informed of your progress.
If you have been given a CPM, you will use it about 6 hours per day. This may be divided any way you wish. For example, you can use it 3 times a day for 2 hours. The setting for flexion (bending the knee) can be increased daily as tolerated. Generally you can discontinue the CPM when you can bend your knee greater than 90°. Usually that is 2 weeks after surgery.
You should spend some time each day working on straightening your knee (extension) as well as bending your knee (flexion). A good way to work on extension is to place a towel roll underneath your ankle when you are lying down. A good way to work on flexion is to sit on a chair or stationary bicycle and bend your knee. Avoid using a pillow or towel roll behind the knee for any length of time.
Generally not for the first 2 months. However, as everyone’s strength varies, consult with your physical therapist before using weights. Use light weights to begin with, and focus on good technique and repetition.
Typically, you will be on a “blood thinner” to help prevent blood clots. You might stay on “blood thinner” for 4 to 6 weeks or switch over to aspirin. This will be decided prior to your discharge from the hospital. If you are on aspirin, you will be on this for 12 weeks. You may consider talking to your internist about the benefits of continuing aspirin after 12 weeks.
4 weeks is usually sufficient. These supplements help your body replenish its iron stores which may be depleted postoperatively.
It is very common to have constipation postoperatively. This may be due to a variety of factors, but is especially common when taking narcotic pain medication. A simple over-the-counter stool softener (such as Colace) is the best prevention for this problem. In rare instances, you may require a suppository or enema.
If you had surgery on your right knee, you should not drive for at least 1 month. After 1 month, you may return to driving as you feel comfortable. If you had surgery on your left knee, you may return to driving as you feel comfortable as long as you have an automatic transmission. DO NOT DRIVE IF TAKING NARCOTICS! Some surgeons do not allow their patients to drive until after they have been seen in the office at 4-6 weeks after surgery. Check with your surgeon.
This depends on your profession. Typically, if your work is primarily sedentary, you may return after approximately 1 to 2 months. If your work is more rigorous, you may require up to 3 or 4 months before you can return to full duty. In some cases, more time may be necessary.
You may travel as soon as you feel comfortable. It is recommended that you get up to stretch or walk at least once an hour when taking long trips. This is important to help prevent blood clots. During the first 2 months after surgery, you should not travel for extended periods as that would interfere with your physical therapy.
You may set off the machines at airport security depending on the type of knee implant you have and the sensitivity of the security checkpoint equipment. At your follow-up visit you may ask to have a wallet card to carry with you for travel.
You may return to most activities as tolerated. Some of the best activities to help with motion and strengthening are swimming and a stationary bicycle. Check with your surgeon before returning to any strenuous activity.
You should avoid impact activities such as running, downhill skiing, and vigorous racquet sports such as singles tennis or squash. Some surgeons allow more vigorous activities. Check with your surgeon.
Yes, as soon as you are comfortable.
If you are on Coumadin, avoid alcohol intake. Otherwise use in moderation at your own discretion. You should also avoid alcohol if you are taking narcotics or other medications.
These should be used for the first few weeks in order to help reduce swelling and improve circulation. You may wear them longer, especially if you find that your ankles swell without them. They should be worn while out of bed and removed for sleeping.
Ice should be used for the first several weeks, particularly if you have a lot of swelling or discomfort. Some surgeons allow the use of heat once the initial swelling has decreased. Check with your surgeon.
After 2 months, you may try to kneel. Although this may be uncomfortable initially, you will not injure your knee replacement by kneeling. Most people find the more you kneel, the easier it gets. You may find it more comfortable to use a kneeling pad.
Yes. Initially, you will lead with your non-operated leg when going up stairs and lead with your operated leg when going down stairs. As your leg gets stronger, you will be able to perform stairs in a more regular pattern (about 1 month).
Most people require 70° of flexion (bending the knee) to walk on level ground, 90° to ascend stairs, 100° to descend stairs, and 105° to get out of a low chair. Your knee should also come to within 10° of being fully straight to function well.
Everyone’s range of motion (ROM) varies and depends on individual factors. Your potential will be determined at the time of your surgery. In most cases, you will have at least 90° of flexion and full extension by 6 weeks. At 1 year, you may have up to 125° of flexion, but 105 to 110° is usually satisfactory. The more you are restricted in range of motion prior to surgery, the greater the chance for continued knee stiffness after surgery.
For the large majority of cases, your leg length will be essentially unchanged. In rare cases, however, you may notice a change in leg length. This is more common when a severe deformity of the knee exists before surgery. At first, this may feel awkward. However, you will gradually become accustomed to your new knee and leg length. Occasionally, a shoe lift may be prescribed for you.
Yes. You will be given a letter explaining this in detail at your first follow-up visit. Avoid any dental cleaning or non-urgent procedures for 6 weeks postoperatively.
It is not uncommon to have feelings of depression after your knee replacement. This may be due to a variety of factors such as limited mobility, discomfort, increased dependency on others, and/or medication side effects. Feelings of depression will typically fade as you begin to return to your regular activities. If your feelings of depression persist, consult your internist.
This is a very common complaint following knee replacement surgery. Non-prescription remedies such as Benadryl or melatonin may be effective. If this continues to be a problem, medication may be prescribed for you.
This varies from patient to patient. For each year following your knee replacement, you have a 1% chance of requiring additional surgery. For example, at 10 years postoperatively, there is a 90% success rate.

Follow-up appointments should be made postoperatively at 4-6 weeks, 1 year, 2 years, 5 years, 7 years, and 10 years.

  • Clicking noise with knee motion
  • Skin numbness on the outer (lateral) part of your knee
  • Swelling around the knee and/or lower leg
  • Warmth around the knee
  • “Pins and needles” feeling at or near the incision
  • Dark or red incision line
  • Bumps under the skin along the incision. Occasionally, the sutures used to close the wound can be felt
  • Increased bruising if on Coumadin
(Call the office immediately if you experience any of these)

'''
# Relaxed crystal structures (computed, from a machine-learned potential, ±1.2 kcal/mol per atom)

### Eu3Al2O7
Space group I4/mmm (No. 139), 24 atoms in the conventional cell
Cell: a = 3.694 Å, c = 19.688 Å
Eu ×4; neighbours 9 O at 2.27–2.65 Å
Eu ×2; neighbours 12 O at 2.61–2.74 Å
Al ×4; neighbours 6 O at 1.85–2.14 Å
O ×8; neighbours 2 Al at 1.85 Å, 4 Eu at 2.41–2.74 Å
O ×4; neighbours 1 Al at 2.14 Å, 5 Eu at 2.27–2.65 Å
O ×2; neighbours 2 Al at 1.86 Å, 4 Eu at 2.61 Å
Volume 134.4 Å³ per formula unit, formation energy −967 kcal/mol
Same arrangement of atoms: K3Mg2Cl7, Sr3Ir2O7, Sr3Ru2O7, Sr3V2O7

### Eu2Al42O65
Space group P1 (No. 1), 109 atoms in the conventional cell
Cell: a = 5.605 Å, b = 10.931 Å, c = 19.242 Å, α = 74.52 °, β = 81.67 °, γ = 75.22 °
Eu: neighbours 6 to 8 O at 2.23–3.09 Å
Al: neighbours 3 to 6 O at 1.65–2.22 Å
O: neighbours 2 to 4 Al at 1.65–2.22 Å, 0 to 2 Eu at 2.23–3.09 Å
Volume 1094.8 Å³ per formula unit, formation energy −8428 kcal/mol

### Pb2EuAl3O8
Space group Pn-3m (No. 224), 56 atoms in the conventional cell
Cell: a = 9.451 Å
Eu ×4; neighbours 8 O at 2.30–2.55 Å
Al ×12; neighbours 4 O at 1.73 Å
Pb ×8; neighbours 3 O at 2.32 Å
O ×8; neighbours 1 Eu at 2.30 Å, 3 Pb at 2.32 Å
O ×24; neighbours 2 Al at 1.73 Å, 1 Eu at 2.55 Å
Volume 211.0 Å³ per formula unit, formation energy −903 kcal/mol
Same arrangement of atoms: Pb2GdAl3O8, Pb2SmAl3O8, Pb2NdAl3O8

### Eu3Sc2Al3O12
Space group Ia-3d (No. 230), 160 atoms in the conventional cell
Cell: a = 12.413 Å
Eu ×24; neighbours 8 O at 2.38–2.48 Å
Sc ×16; neighbours 6 O at 2.09 Å
Al ×24; neighbours 4 O at 1.77 Å
O ×96; neighbours 1 Al at 1.77 Å, 1 Sc at 2.09 Å, 2 Eu at 2.38–2.48 Å
Volume 239.1 Å³ per formula unit, formation energy −1688 kcal/mol
Same arrangement of atoms: Mg2Lu3Si3O12, Na3Co2Ge3O12, Ca3Cu2Si3O12, Li3Cr2P3O12

### SrEu2Al2O7
Space group I4/mmm (No. 139), 24 atoms in the conventional cell
Cell: a = 3.693 Å, c = 19.756 Å
Sr ×2; neighbours 12 O at 2.61–2.76 Å
Eu ×4; neighbours 9 O at 2.27–2.65 Å
Al ×4; neighbours 6 O at 1.85–2.17 Å
O ×2; neighbours 2 Al at 1.85 Å, 4 Sr at 2.61 Å
O ×8; neighbours 2 Al at 1.86 Å, 2 Eu at 2.40 Å, 2 Sr at 2.76 Å
O ×4; neighbours 1 Al at 2.17 Å, 5 Eu at 2.27–2.65 Å
Volume 134.7 Å³ per formula unit, formation energy −966 kcal/mol
Same arrangement of atoms: SrHo2Al2O7, BaEu2Mn2O7, BaLa2Fe2O7, BaNd2Mn2O7

### EuPd2Al3
Space group P6/mmm (No. 191), 18 atoms in the conventional cell
Cell: a = 9.439 Å, c = 4.241 Å
Eu ×2; neighbours 6 Pd at 3.23 Å, 12 Al at 3.30–3.45 Å, 2 Eu at 4.24 Å
Eu ×1; neighbours 6 Pd at 3.02 Å, 12 Al at 3.56 Å, 2 Eu at 4.24 Å
Al ×6; neighbours 4 Pd at 2.61 Å, 4 Al at 2.82–2.86 Å, 4 Eu at 3.30–3.56 Å
Al ×3; neighbours 4 Pd at 2.59 Å, 4 Al at 2.82 Å, 4 Eu at 3.45 Å
Pd ×6; neighbours 6 Al at 2.59–2.61 Å, 3 Eu at 3.02–3.23 Å, 2 Pd at 3.02 Å
Volume 109.1 Å³ per formula unit, formation energy −108 kcal/mol
Same arrangement of atoms: HoNi2Al3, TbNi2Al3, TmNi2Al3, YNi2Al3

### EuAl2S4
Space group Cccm (No. 66), 28 atoms in the conventional cell
Cell: a = 5.909 Å, b = 10.344 Å, c = 10.387 Å
Eu ×4 at 0.0000 0.0000 0.7500; neighbours 8 S at 3.07–3.11 Å
Al ×8 at 0.5012 0.2384 0.5000; neighbours 4 S at 2.23–2.28 Å
S ×8 at 0.2669 0.4136 0.5000; neighbours 2 Al at 2.23–2.28 Å, 2 Eu at 3.07 Å
S ×8 at 0.2500 0.2500 0.8359; neighbours 2 Al at 2.25 Å, 2 Eu at 3.11 Å
Volume 158.7 Å³ per formula unit, formation energy -280 kcal/mol

### EuAl2Se4
Space group Cccm (No. 66), 28 atoms in the conventional cell
'''
Back to the piece.

  • Increasing redness, particularly spreading from the incision
  • Increasing pain and swelling
  • Fevers (>101° F)
  • Persistent drainage from your wound
  • Calf swelling or pain, particularly associated with ankle motion
  • Ankle swelling that does not decrease or resolve overnight
  • Bleeding gums or blood in urine/stool
You will be instructed by your physical therapist on appropriate exercises and given a list to follow. In general, swimming and a stationary bicycle are good exercise options. These exercises should be continued indefinitely even after your recovery is complete.
It depends. Many people are able to go home after their operation. However, you may go to a rehabilitation facility in order to gain the skills you need to safely return home. Many factors will be considered in this decision. These include: availability of family or friends to assist with daily activities, home environment, safety considerations, post-operative functional status as evaluated by a physical therapist in the hospital, and overall evaluation by your hospital team.